=====
## Crystal structures of Na7MgNbO6 (computed, ±7 meV/atom)

A) P1, 234.9 Å³ per formula unit, energy above the lowest 19 meV/atom
   Na: 3 to 5 O at 2.18–2.81 Å
   Mg: 3 O at 1.93–2.27 Å
   Nb: 5 O at 1.87–1.99 Å
   O: 0 to 1 Nb at 1.87–1.99 Å, 0 to 1 Mg at 1.93–2.27 Å, 3 to 5 Na at 2.18–2.81 Å
B) R3, 260.5 Å³ per formula unit, energy above the lowest 0 meV/atom
   Na: 3 to 4 O at 2.21–2.58 Å
   Mg: 3 O at 2.04 Å
   Nb: 6 O at 1.92–2.11 Å
   O: 0 to 1 Mg at 2.04 Å, 1 Nb at 1.92–2.11 Å, 4 to 5 Na at 2.21–2.58 Å


## Crystal structures of Na7MgSbO6 (±10 kJ/mol)

A) R3, 270.4 Å³ per formula unit, relative energy 41.9 kJ/mol
   Na: 3 to 4 O at 2.24–2.39 Å
   Mg: 3 O at 1.94 Å
   Sb: 3 O at 1.93 Å
   O: 0 to 1 Mg at 1.94 Å, 4 to 5 Na at 2.24–2.39 Å, 0 to 1 Sb at 1.93 Å
B) R3, 223.3 Å³ per formula unit, relative energy 130.9 kJ/mol
   Na: 3 to 4 O at 2.19–2.56 Å
   Mg: 3 O at 1.92 Å
   Sb: 3 O at 2.00 Å
   O: 0 to 1 Sb at 2.00 Å, 4 to 5 Na at 2.19–2.56 Å, 0 to 1 Mg at 1.92 Å
C) P1, 234.6 Å³ per formula unit, relative energy 27.0 kJ/mol
   Na: 3 to 4 O at 2.19–2.66 Å
   Mg: 4 O at 1.95–2.02 Å
   Sb: 3 O at 1.94–1.97 Å
   O: 0 to 1 Sb at 1.94–1.97 Å, 3 to 6 Na at 2.19–2.66 Å, 0 to 1 Mg at 1.95–2.02 Å
D) P1, 220.0 Å³ per formula unit, relative energy 0.0 kJ/mol
   Na: 3 to 5 O at 2.21–2.90 Å
   Mg: 4 O at 1.93–2.13 Å
   Sb: 3 O at 1.94–1.98 Å
   O: 0 to 1 Mg at 1.93–2.13 Å, 4 to 6 Na at 2.21–2.90 Å, 0 to 1 Sb at 1.94–1.98 Å


## Crystal structures of Na7Pb10Bi3P12O48 (±12 kcal/mol)

a) P1, 1113.6 Å³ per formula unit, energy above the lowest 3.1 kcal/mol; a = 9.526 Å, b = 9.571 Å, c = 14.025 Å, α = 89.8 °, β = 89.9 °, γ = 60.6 °
   Na: 6 to 9 O at 2.19–2.97 Å
   Bi: 8 to 9 O at 2.22–2.89 Å
   P: 4 O at 1.50–1.57 Å
   Pb: 6 O at 2.21–3.07 Å
   O: 1 P at 1.50–1.57 Å, 0 to 3 Na at 2.19–2.97 Å, 0 to 2 Pb at 2.21–3.07 Å, 0 to 1 Bi at 2.22–2.89 Å
b) P1, 1110.3 Å³ per formula unit, energy above the lowest 0.0 kcal/mol; a = 9.530 Å, b = 9.599 Å, c = 13.971 Å, α = 89.9 °, β = 89.9 °, γ = 60.3 °
   Na: 6 to 9 O at 2.22–3.00 Å
   Bi: 8 to 9 O at 2.20–2.92 Å
   P: 4 O at 1.51–1.57 Å
   Pb: 6 O at 2.21–3.07 Å
   O: 1 P at 1.51–1.57 Å, 0 to 2 Na at 2.22–3.00 Å, 0 to 2 Pb at 2.21–3.07 Å, 0 to 1 Bi at 2.20–2.92 Å


## Crystal structures of Na7Zr4Si5PO24 (±6 kcal/mol)

1) P1, 535.3 Å³ per formula unit, energy above the lowest 0.0 kcal/mol; a = 9.080 Å, b = 9.083 Å, c = 9.098 Å, α = 61.0 °, β = 60.1 °, γ = 60.1 °
   Na: 6 to 8 O at 2.31–3.01 Å
   Zr: 6 O at 1.98–2.27 Å
   Si: 4 O at 1.61–1.63 Å
   P: 4 O at 1.52–1.54 Å
   O: 0 to 1 P at 1.52–1.54 Å, 1 Zr at 1.98–2.27 Å, 1 to 3 Na at 2.31–3.01 Å, 0 to 1 Si at 1.61–1.63 Å
2) P1, 530.8 Å³ per formula unit, energy above the lowest 3.4 kcal/mol; a = 9.119 Å, b = 9.119 Å, c = 22.110 Å, α = 89.7 °, β = 89.6 °, γ = 60.0 °
   Na: 6 to 8 O at 2.35–3.03 Å
   Zr: 6 O at 1.97–2.25 Å
   Si: 4 O at 1.61–1.64 Å
   P: 4 O at 1.52–1.54 Å
   O: 0 to 1 Si at 1.61–1.64 Å, 1 Zr at 1.97–2.25 Å, 0 to 3 Na at 2.35–3.03 Å, 0 to 1 P at 1.52–1.54 Å


## Crystal structures of Na8Ag3Al11Si13O48 (±7 meV/atom)

A) P1, 1803.4 Å³ per formula unit, relative energy 0 meV/atom; a = 11.638 Å, b = 12.277 Å, c = 12.624 Å, α = 89.3 °, β = 89.1 °, γ = 89.8 °
   Na: 3 to 5 O at 2.20–2.97 Å
   Al: 4 O at 1.68–1.81 Å
   Si: 4 O at 1.57–1.66 Å
   Ag: 4 O at 2.21–2.74 Å
   O: 0 to 2 Si at 1.57–1.66 Å, 0 to 2 Ag at 2.21–2.74 Å, 0 to 3 Na at 2.20–2.97 Å, 0 to 2 Al at 1.68–1.81 Å
=====

Write out the material further up again, unchanged.

## Crystal structures of Na7MgNbO6 (computed, ±7 meV/atom)

A) P1, 234.9 Å³ per formula unit, energy above the lowest 19 meV/atom
   Na: 3 to 5 O at 2.18–2.81 Å
   Mg: 3 O at 1.93–2.27 Å
   Nb: 5 O at 1.87–1.99 Å
   O: 0 to 1 Nb at 1.87–1.99 Å, 0 to 1 Mg at 1.93–2.27 Å, 3 to 5 Na at 2.18–2.81 Å
B) R3, 260.5 Å³ per formula unit, energy above the lowest 0 meV/atom
   Na: 3 to 4 O at 2.21–2.58 Å
   Mg: 3 O at 2.04 Å
   Nb: 6 O at 1.92–2.11 Å
   O: 0 to 1 Mg at 2.04 Å, 1 Nb at 1.92–2.11 Å, 4 to 5 Na at 2.21–2.58 Å


## Crystal structures of Na7MgSbO6 (±10 kJ/mol)

A) R3, 270.4 Å³ per formula unit, relative energy 41.9 kJ/mol
   Na: 3 to 4 O at 2.24–2.39 Å
   Mg: 3 O at 1.94 Å
   Sb: 3 O at 1.93 Å
   O: 0 to 1 Mg at 1.94 Å, 4 to 5 Na at 2.24–2.39 Å, 0 to 1 Sb at 1.93 Å
B) R3, 223.3 Å³ per formula unit, relative energy 130.9 kJ/mol
   Na: 3 to 4 O at 2.19–2.56 Å
   Mg: 3 O at 1.92 Å
   Sb: 3 O at 2.00 Å
   O: 0 to 1 Sb at 2.00 Å, 4 to 5 Na at 2.19–2.56 Å, 0 to 1 Mg at 1.92 Å
C) P1, 234.6 Å³ per formula unit, relative energy 27.0 kJ/mol
   Na: 3 to 4 O at 2.19–2.66 Å
   Mg: 4 O at 1.95–2.02 Å
   Sb: 3 O at 1.94–1.97 Å
   O: 0 to 1 Sb at 1.94–1.97 Å, 3 to 6 Na at 2.19–2.66 Å, 0 to 1 Mg at 1.95–2.02 Å
D) P1, 220.0 Å³ per formula unit, relative energy 0.0 kJ/mol
   Na: 3 to 5 O at 2.21–2.90 Å
   Mg: 4 O at 1.93–2.13 Å
   Sb: 3 O at 1.94–1.98 Å
   O: 0 to 1 Mg at 1.93–2.13 Å, 4 to 6 Na at 2.21–2.90 Å, 0 to 1 Sb at 1.94–1.98 Å


## Crystal structures of Na7Pb10Bi3P12O48 (±12 kcal/mol)

a) P1, 1113.6 Å³ per formula unit, energy above the lowest 3.1 kcal/mol; a = 9.526 Å, b = 9.571 Å, c = 14.025 Å, α = 89.8 °, β = 89.9 °, γ = 60.6 °
   Na: 6 to 9 O at 2.19–2.97 Å
   Bi: 8 to 9 O at 2.22–2.89 Å
   P: 4 O at 1.50–1.57 Å
   Pb: 6 O at 2.21–3.07 Å
   O: 1 P at 1.50–1.57 Å, 0 to 3 Na at 2.19–2.97 Å, 0 to 2 Pb at 2.21–3.07 Å, 0 to 1 Bi at 2.22–2.89 Å
b) P1, 1110.3 Å³ per formula unit, energy above the lowest 0.0 kcal/mol; a = 9.530 Å, b = 9.599 Å, c = 13.971 Å, α = 89.9 °, β = 89.9 °, γ = 60.3 °
   Na: 6 to 9 O at 2.22–3.00 Å
   Bi: 8 to 9 O at 2.20–2.92 Å
   P: 4 O at 1.51–1.57 Å
   Pb: 6 O at 2.21–3.07 Å
   O: 1 P at 1.51–1.57 Å, 0 to 2 Na at 2.22–3.00 Å, 0 to 2 Pb at 2.21–3.07 Å, 0 to 1 Bi at 2.20–2.92 Å


## Crystal structures of Na7Zr4Si5PO24 (±6 kcal/mol)

1) P1, 535.3 Å³ per formula unit, energy above the lowest 0.0 kcal/mol; a = 9.080 Å, b = 9.083 Å, c = 9.098 Å, α = 61.0 °, β = 60.1 °, γ = 60.1 °
   Na: 6 to 8 O at 2.31–3.01 Å
   Zr: 6 O at 1.98–2.27 Å
   Si: 4 O at 1.61–1.63 Å
   P: 4 O at 1.52–1.54 Å
   O: 0 to 1 P at 1.52–1.54 Å, 1 Zr at 1.98–2.27 Å, 1 to 3 Na at 2.31–3.01 Å, 0 to 1 Si at 1.61–1.63 Å
2) P1, 530.8 Å³ per formula unit, energy above the lowest 3.4 kcal/mol; a = 9.119 Å, b = 9.119 Å, c = 22.110 Å, α = 89.7 °, β = 89.6 °, γ = 60.0 °
   Na: 6 to 8 O at 2.35–3.03 Å
   Zr: 6 O at 1.97–2.25 Å
   Si: 4 O at 1.61–1.64 Å
   P: 4 O at 1.52–1.54 Å
   O: 0 to 1 Si at 1.61–1.64 Å, 1 Zr at 1.97–2.25 Å, 0 to 3 Na at 2.35–3.03 Å, 0 to 1 P at 1.52–1.54 Å


## Crystal structures of Na8Ag3Al11Si13O48 (±7 meV/atom)

A) P1, 1803.4 Å³ per formula unit, relative energy 0 meV/atom; a = 11.638 Å, b = 12.277 Å, c = 12.624 Å, α = 89.3 °, β = 89.1 °, γ = 89.8 °
   Na: 3 to 5 O at 2.20–2.97 Å
   Al: 4 O at 1.68–1.81 Å
   Si: 4 O at 1.57–1.66 Å
   Ag: 4 O at 2.21–2.74 Å
   O: 0 to 2 Si at 1.57–1.66 Å, 0 to 2 Ag at 2.21–2.74 Å, 0 to 3 Na at 2.20–2.97 Å, 0 to 2 Al at 1.68–1.81 Å